Material.
<<<
Crystal structures (computed, ±1.2 kcal/mol per atom)

Nd3Fe3Sb7
Space group P6_3/m (No. 176), 26 atoms in the conventional cell
Cell: a = 13.083 Å, c = 4.169 Å
Nd ×6; neighbours 9 Sb at 3.18–3.45 Å, 1 Fe at 3.85 Å, 4 Nd at 4.17 Å
Fe ×6; neighbours 6 Fe at 2.55 Å, 4 Sb at 2.63–2.99 Å, 1 Nd at 3.85 Å
Sb ×2; neighbours 6 Nd at 3.19 Å
Sb ×6; neighbours 4 Sb at 2.95–3.26 Å, 4 Nd at 3.18–3.27 Å
Sb ×6; neighbours 4 Fe at 2.63–2.99 Å, 3 Nd at 3.25–3.45 Å, 2 Sb at 3.26 Å
Volume 309.0 Å³ per formula unit, formation energy -205 kcal/mol

Li3Cu4FeO8
Space group C2/m (No. 12), 32 atoms in the conventional cell
Cell: a = 10.125 Å, b = 5.824 Å, c = 5.783 Å, β = 123.89 °
Li ×4; neighbours 6 O at 2.10–2.19 Å
Li ×2; neighbours 6 O at 2.09–2.18 Å
Fe ×2; neighbours 6 O at 2.02 Å
Cu ×2; neighbours 6 O at 1.96–2.30 Å
Cu ×2; neighbours 6 O at 1.90–2.15 Å
Cu ×4; neighbours 6 O at 2.00–2.02 Å
O ×4; neighbours 2 Cu at 2.01 Å, 1 Fe at 2.02 Å, 3 Li at 2.10–2.18 Å
O ×8; neighbours 3 Cu at 1.96–2.15 Å, 1 Fe at 2.02 Å, 2 Li at 2.09–2.19 Å
O ×4; neighbours 4 Cu at 1.90–2.30 Å, 2 Li at 2.12 Å
Volume 141.5 Å³ per formula unit, formation energy -464 kcal/mol

Li2WS4
Space group I-42m (No. 121), 14 atoms in the conventional cell
Cell: a = 6.015 Å, c = 9.268 Å
Li ×4; neighbours 4 S at 2.48 Å
W ×2; neighbours 4 S at 2.20 Å
S ×8; neighbours 1 W at 2.20 Å, 2 Li at 2.48 Å
Volume 167.7 Å³ per formula unit, formation energy -141 kcal/mol


# Relaxed crystal structures (calculated, ±3 kJ/mol per atom)

TaP2NCl12
Space group C2/c (No. 15), 64 atoms in the conventional cell
Cell: a = 13.328 Å, b = 8.467 Å, c = 14.893 Å, β = 104.45 °
Ta ×4 at 0.0000 0.0000 0.0000; neighbours 6 Cl at 2.35 Å
P ×8 at 0.1135 0.5755 0.7713; neighbours 1 N at 1.55 Å, 3 Cl at 1.95–1.96 Å
N ×4 at 0.0000 0.3660 0.2500; neighbours 2 P at 1.55 Å
Cl ×8 at 0.8676 0.6375 0.1748; neighbours 1 P at 1.96 Å
Cl ×8 at 0.1680 0.4299 0.1607; neighbours 1 P at 1.96 Å
Cl ×8 at 0.3373 0.4415 0.0274; neighbours 1 Ta at 2.36 Å
Cl ×8 at 0.4275 0.4800 0.8399; neighbours 1 Ta at 2.35 Å
Cl ×8 at 0.2039 0.2824 0.3581; neighbours 1 P at 1.95 Å
Cl ×8 at 0.0396 0.7290 0.0077; neighbours 1 Ta at 2.35 Å
Volume 406.8 Å³ per formula unit, formation energy -1662 kJ/mol

---

ZrP2NCl11
Space group Cmce (No. 64), 120 atoms in the conventional cell
Cell: a = 18.035 Å, b = 11.171 Å, c = 15.263 Å
Zr ×8 at 0.0000 0.6502 0.4254; neighbours 6 Cl at 2.37–2.63 Å
P ×16 at 0.3041 0.5046 0.3189; neighbours 1 N at 1.56 Å, 3 Cl at 1.95 Å
N ×8 at 0.7500 0.4411 0.7500; neighbours 2 P at 1.56 Å
Cl ×16 at 0.8831 0.5927 0.7674; neighbours 1 P at 1.96 Å
Cl ×8 at 0.0000 0.0846 0.9109; neighbours 2 Zr at 2.61–2.63 Å
Cl ×16 at 0.3517 0.3667 0.6152; neighbours 1 P at 1.95 Å
Cl ×16 at 0.2546 0.4023 0.4054; neighbours 1 P at 1.96 Å
Cl ×8 at 0.0000 0.1666 0.2308; neighbours 1 Zr at 2.39 Å
Cl ×16 at 0.1344 0.3570 0.5685; neighbours 1 Zr at 2.43 Å
Cl ×8 at 0.0000 0.3557 0.0355; neighbours 1 Zr at 2.37 Å
Volume 384.4 Å³ per formula unit, formation energy -1773 kJ/mol

---

PdN2Cl2
Space group C2/m (No. 12), 10 atoms in the conventional cell
Cell: a = 10.237 Å, b = 3.218 Å, c = 5.275 Å, β = 111.94 °
Pd ×2 at 0.5000 0.5000 0.0000; neighbours 4 N at 2.01 Å
N ×4 at 0.4465 0.0000 0.1691; neighbours 1 Cl at 1.63 Å, 2 Pd at 2.01 Å
Cl ×4 at 0.6590 0.0000 0.6626; neighbours 1 N at 1.63 Å
Volume 80.6 Å³ per formula unit, formation energy 424 kJ/mol

---

PdN2Cl4
Space group P1 (No. 1), 7 atoms in the conventional cell
>>>

Request.
Write out the line further up that has "0.2500; neighbours".

Reply.
N ×4 at 0.0000 0.3660 0.2500; neighbours 2 P at 1.55 Å